== Request ==
Copy the lines further down from the one with "energy -11.05" on.

== Material ==
____________
## Crystal structures (calculated, machine-learned potential, ±0.05 eV per atom)

Th3O2
Space group R-3c (No. 167), 30 atoms in the conventional cell
Cell: a = 6.357 Å, c = 17.485 Å
Th ×18 at 0.0000 0.3316 0.2500; neighbours 4 O at 2.54–2.60 Å
O ×12 at 0.3333 0.6667 0.3300; neighbours 6 Th at 2.54–2.60 Å
Volume 102.0 Å³ per formula unit, formation energy -11.05 eV per formula unit
Same arrangement of atoms: Yb3N2, Pa2S3, Mn2S3, Ti3O2

Sr3Ti2N4
Space group Pnna (No. 52), 36 atoms in the conventional cell
Cell: a = 6.030 Å, b = 10.296 Å, c = 9.716 Å
Sr ×8 at 0.6127 0.6578 0.9206; neighbours 6 N at 2.61–3.36 Å
Sr ×4 at 0.7500 0.0000 0.8975; neighbours 6 N at 2.73–2.98 Å
Ti ×4 at 0.7500 0.0000 0.2321; neighbours 4 N at 1.95 Å, 2 Ti at 2.68 Å
Ti ×4 at 0.6295 0.7500 0.2500; neighbours 4 N at 2.01–2.06 Å, 2 Ti at 2.68 Å
N ×8 at 0.8298 0.8485 0.1224; neighbours 2 Ti at 1.95–2.01 Å, 5 Sr at 2.63–3.36 Å
N ×8 at 0.5047 0.9189 0.3324; neighbours 2 Ti at 1.96–2.06 Å, 4 Sr at 2.61–2.84 Å
Volume 150.8 Å³ per formula unit, formation energy -9.80 eV per formula unit

CaSmEuSbO6
Space group F-43m (No. 216), 40 atoms in the conventional cell
Cell: a = 8.337 Å
Ca ×4 at 0.5000 0.5000 0.0000; neighbours 12 O at 2.95 Å
Sm ×4 at 0.7500 0.2500 0.2500; neighbours 6 O at 2.22 Å
Eu ×4 at 0.5000 0.5000 0.5000; neighbours 12 O at 2.95 Å
Sb ×4 at 0.7500 0.7500 0.2500; neighbours 6 O at 1.95 Å
O ×24 at 0.4842 0.2500 0.2500; neighbours 1 Sb at 1.95 Å, 1 Sm at 2.22 Å, 2 Eu at 2.95 Å, 2 Ca at 2.95 Å
Volume 144.8 Å³ per formula unit, formation energy -28.14 eV per formula unit
Same arrangement of atoms: SrEuVWO6, BaSrCeZrO6, SrCoEuDyO6, SrMnBiNbO6
____________

== Reply ==
Volume 102.0 Å³ per formula unit, formation energy -11.05 eV per formula unit
Same arrangement of atoms: Yb3N2, Pa2S3, Mn2S3, Ti3O2

Sr3Ti2N4
Space group Pnna (No. 52), 36 atoms in the conventional cell
Cell: a = 6.030 Å, b = 10.296 Å, c = 9.716 Å
Sr ×8 at 0.6127 0.6578 0.9206; neighbours 6 N at 2.61–3.36 Å
Sr ×4 at 0.7500 0.0000 0.8975; neighbours 6 N at 2.73–2.98 Å
Ti ×4 at 0.7500 0.0000 0.2321; neighbours 4 N at 1.95 Å, 2 Ti at 2.68 Å
Ti ×4 at 0.6295 0.7500 0.2500; neighbours 4 N at 2.01–2.06 Å, 2 Ti at 2.68 Å
N ×8 at 0.8298 0.8485 0.1224; neighbours 2 Ti at 1.95–2.01 Å, 5 Sr at 2.63–3.36 Å
N ×8 at 0.5047 0.9189 0.3324; neighbours 2 Ti at 1.96–2.06 Å, 4 Sr at 2.61–2.84 Å
Volume 150.8 Å³ per formula unit, formation energy -9.80 eV per formula unit

CaSmEuSbO6
Space group F-43m (No. 216), 40 atoms in the conventional cell
Cell: a = 8.337 Å
Ca ×4 at 0.5000 0.5000 0.0000; neighbours 12 O at 2.95 Å
Sm ×4 at 0.7500 0.2500 0.2500; neighbours 6 O at 2.22 Å
Eu ×4 at 0.5000 0.5000 0.5000; neighbours 12 O at 2.95 Å
Sb ×4 at 0.7500 0.7500 0.2500; neighbours 6 O at 1.95 Å
O ×24 at 0.4842 0.2500 0.2500; neighbours 1 Sb at 1.95 Å, 1 Sm at 2.22 Å, 2 Eu at 2.95 Å, 2 Ca at 2.95 Å
Volume 144.8 Å³ per formula unit, formation energy -28.14 eV per formula unit
Same arrangement of atoms: SrEuVWO6, BaSrCeZrO6, SrCoEuDyO6, SrMnBiNbO6